
God... You Are Such A Sly Guy!

You know, God is pretty smart. I bet that one day when he was making woman, He sat and thought out every little detail that would go into her. For the most part... He did really well wouldn't you agree? But I have a few questions, like what is up with PMS, and why do we have hair that still grows on our legs when we shave them every other day?


There is one aspect of a woman that I think God thought up and then sat back and said "That is really good... I am so Amazing and Smart."

The piece is interrupted here by calculated results:
=====
Crystal structures of CaAsNO11 (calculated, ±7 meV/atom)

1) P2_1, 234.3 Å³ per formula unit, energy above the lowest 0 meV/atom; a = 4.503 Å, b = 17.453 Å, c = 5.999 Å, β = 96.3 °
   Ca: 7 O at 2.29–2.70 Å
   As: 4 O at 1.63–1.79 Å
   N: 2 O at 1.13–1.59 Å
   O: 0 to 1 O at 1.21–1.48 Å, 0 to 1 As at 1.63–1.79 Å, 0 to 2 Ca at 2.29–2.70 Å, 0 to 1 N at 1.13–1.59 Å
2) P2_1, 213.2 Å³ per formula unit, energy above the lowest 390 meV/atom; a = 6.785 Å, b = 7.789 Å, c = 8.127 Å, β = 96.9 °
   Ca: 7 O at 2.26–2.56 Å
   As: 4 O at 1.78–2.16 Å
   N: 2 O at 1.24–1.27 Å
   O: 0 to 1 O at 1.21–1.48 Å, 0 to 1 As at 1.78–2.16 Å, 0 to 2 Ca at 2.26–2.56 Å, 0 to 1 N at 1.24–1.27 Å
=====

It is that mood that He puts a woman in right around the time that she is ovulating. Now, a mere mortal would have thought to have her be a little frisky when she was ovulating so that she finds the man that she is married to and who leaves the seat up completely and utterly irresistible, but it would only be something that God would think up to not only make the woman frisky, but also give her that one week out of the month where she is skinnier than the rest of the month!

Does this happen to only me? I am willing to bet not, but it never ceases to amaze me the lengths that God will go in order for us to "go forth and multiply."

He knew what He was up against... He had to somehow make a woman-as perfect as she is-want to have "relations" with a man-as flawed as he is-at least once a month... on a specific day... that would make them have a baby.

So what did He do? He made this ovulation thing take place during the best week of this woman's month. It is the week that he didn't make her overly hungry and he graced her with the gift of no water weight whatsoever.

I just finished this week, and let me be perfectly honest, with Carl gone I don't usually pay any attention to the best week of the month because there is no one here to appreciate it. But with Carl home, I can't help but think "Damn! I look good!" and then he looks at me and says "Why yes you do, do you wanna have sex?" and I say, "it would be a crime NOT to have sex when I look this good!" and then he says, "I completely agree." (pfffft, of course he agrees... )

And all the while God is sitting up in Heaven rubbing his Spiritual Hands together and gleefully laughing.

He's so sneaky.

Sidenote: No where in this post am I saying that I am pregnant. Do not read into this... I am simply blogging about something I was thinking about the other day when I was basking in my no water weight body and trying on my new pair of size 6 jeans that I will only be able to wear for one week out of each month.


  1. And, you know something else? Men can smell when we're ovulating. Go out in public when you're ovulating and you'll get hit on at least twice as much as when you're not ovulating. God knew what he was doing!

  2. Yep...you are defintely right. And then there's the other week...the one where I look pregnant even though I'm not - thats where I'm at. Thanks God.

  3. That's what you get. Eve listened to a snake. At least Adam could cop to following a naked woman with fruit. Who wouldn't eat a piece of fruit in the hands of one's beautiful naked wife? No one. Bad move Eve.

    I have good weeks 4/4 times. It's on my agenda! ;-)

    btw June... I think the message is clear... of course your not pregnant. That post will come in late February/early March.

  4. June,
    Swear to GOD, we're already on the same cycle.

  5. p.s. How do I know this? Because I'm having an amazing hair day, and my stress blemishes have faded and/or were completely disappeared by my MAC face powder.
    And men were giving me that embarrassed smile all day.
    Obviously, ovulating.

  6. Does this mean you will packing up the size 6's and pulling out the maternity? At least maternity clothes are cute these days!

  7. I always say that after a baby, I take off the baby weight, show my husband how cute I look in my skinny jeans, and then promptly get to pack them up again.

    who is pregnant with her first NFP baby after four 'planned for' babies
    : )

Unrelated to the piece above, a table of results:
/*
Crystal structures (computed, machine-learned potential, ±0.03 eV per atom)

LiVF4
Space group Pnma (No. 62), 24 atoms in the conventional cell
Cell: a = 9.766 Å, b = 6.071 Å, c = 4.484 Å
Li ×4 at 0.2242 0.2500 0.0248; neighbours 6 F at 1.94–2.26 Å
V ×4 at 0.0000 0.0000 0.5000; neighbours 6 F at 1.87–1.98 Å
F ×8 at 0.1579 0.0078 0.2658; neighbours 1 V at 1.87 Å, 2 Li at 1.94–2.26 Å
F ×4 at 0.0861 0.7500 0.7102; neighbours 2 V at 1.97 Å, 1 Li at 2.03 Å
F ×4 at 0.0739 0.2500 0.7331; neighbours 1 Li at 1.97 Å, 2 V at 1.98 Å
Volume 66.5 Å³ per formula unit, formation energy -18.83 eV per formula unit

Li2VF6
Space group P1 (No. 1), 72 atoms in the conventional cell
Cell: a = 9.388 Å, b = 9.706 Å, c = 10.890 Å, α = 63.60 °, β = 64.79 °, γ = 89.88 °
Li: neighbours 4 to 6 F at 1.82–2.33 Å
V: neighbours 6 F at 1.72–1.97 Å
F: neighbours 0 to 3 Li at 1.82–2.33 Å, 1 V at 1.72–1.97 Å
Volume 97.8 Å³ per formula unit, formation energy -27.54 eV per formula unit

LiVF4
Space group P2_1/c (No. 14), 24 atoms in the conventional cell
Cell: a = 5.472 Å, b = 4.625 Å, c = 10.147 Å, β = 95.97 °
Li ×4 at 0.8982 0.0090 0.6244; neighbours 6 F at 1.94–2.14 Å
V ×4 at 0.3647 0.5127 0.6256; neighbours 6 F at 1.86–2.01 Å
F ×4 at 0.1120 0.3194 0.6985; neighbours 1 V at 1.86 Å, 2 Li at 1.95–2.01 Å
F ×4 at 0.1606 0.8044 0.5503; neighbours 1 V at 1.86 Å, 2 Li at 1.94–1.97 Å
F ×4 at 0.3544 0.1883 0.9494; neighbours 2 V at 1.96–2.01 Å, 1 Li at 2.11 Å
F ×4 at 0.4061 0.7184 0.7991; neighbours 2 V at 1.95–1.99 Å, 1 Li at 2.14 Å
Volume 63.9 Å³ per formula unit, formation energy -19.18 eV per formula unit
*/

  8. Yep, He has it all figured out!

    I'm glad Carl was home on your best week.

  9. You crack me up! I love your photo - "Her proudest achievment was staying blond." LOL!

~~~
In bromides (calculated, ±0.03 eV per atom of the compound)

In5Br7: Br per In 1.40; formation energy per In -2.00 eV; formation energy per Br -1.43 eV. In2Br3: Br per In 1.50; formation energy per In -2.13 eV; formation energy per Br -1.42 eV. In4Br7: Br per In 1.75; formation energy per In -2.40 eV; formation energy per Br -1.37 eV. InBr2: Br per In 2.00; formation energy per In -2.72 eV; formation energy per Br -1.36 eV. InBr3: Br per In 3.00; formation energy per In -3.95 eV; formation energy per Br -1.32 eV.

4 In5Br7 + Br2 -> 10 In2Br3: -2.56 ± 0.8 eV, or -1.28 per Br
2 In4Br7 + Br2 → 8 InBr2: -2.56 ± 0.5 eV, or -1.28 per Br
2 InBr2 + Br2 → 2 InBr3: -2.46 ± 0.16 eV, or -1.23 per Br

---

In chlorides

compound,Cl per In,formation energy per In (eV),formation energy per Cl (eV)
InCl,1.00,−1.88,−1.88
In2Cl3,1.50,−2.84,−1.89
In5Cl9,1.80,−3.35,−1.86
InCl2,2.00,−3.64,−1.82

4 InCl + Cl2 → 2 In2Cl3: −3.84 ± 0.2 eV, or −1.92 per Cl
2 In5Cl9 + Cl2 → 10 InCl2: −2.87 ± 0.6 eV, or −1.44 per Cl
~~~
(end of the data)

  10. I love that photo to. I may have to snag it as that is my moto. I know my proudest moment is staying blonde. Heh.

  11. I love that photo to. I may have to snag it as that is my moto. I know my proudest moment is staying blonde. Heh.

  12. I love that photo to. I may have to snag it as that is my moto. I know my proudest moment is staying blonde. Heh.

  13. My day started off wrong and all it took was coming here and reading your post to make it all just slip away. Thanks for writing and making my day!

    Have a great weekend! :)

  14. Yup, He's pretty clever. For one week a month I look smokin'. Now for the next 40 I get to glow as I anticipate #6.

    I only wish my plans worked out do well.

  15. Girl, I think we are on the same schedule ...

    Surely you look HOT, like I look HOT.

    My husband is gone tonight though ...

    God is GOD and i don't think too deeply into his reasons. HOWEVER, I do wish sometimes that this time of the month lasted longer. I'm pretty sure that I would have more children ... hmmmmm!

  16. Yay for fitting in the jeans! and for getting some before he had to go away again.

  17. I have long been saying that this is how we women can be sure that God is a "man". And I swear, it's a little spooky that you blogged this bc it's been in my head for a week to write something about this. Seriously. My hair looks better, my skin is fab, EVERYTHING is better when I'm ovulating. Hot little time bomb.
